# Input
____________
# Heats of reaction, computed (isolated molecules, 298.15 K, ±2 to 5 kJ/mol)

{"reaction": "CN(C)CC=Cc1cccc(C2CC2)c1 + water, O ⇌ CN(C)CCC(O)c1cccc(C2CC2)c1", "delta_h_kj_per_mol": -39.9}
{"reaction": "CN(C)CC=Cc1cccc(C2CC2)c1 + hydrogen bromide, Br ⇌ CN(C)CCC(Br)c1cccc(C2CC2)c1", "delta_h_kj_per_mol": -67.2}
{"reaction": "CN(C)CC=Cc1cccc(C2CC2)c1 + bromine, BrBr ⇌ CN(C)CC(Br)C(Br)c1cccc(C2CC2)c1", "delta_h_kj_per_mol": -105.3}
{"reaction": "CN(C)CC=Cc1cccc(C2CC2)c1 + 1,3-butadiene, C=CC=C ⇌ CN(C)CC1CC=CCC1c1cccc(C2CC2)c1", "delta_h_kj_per_mol": -156.2}
{"reaction": "CC(C)(C)CC(=O)C(O)C1CO1 ⇌ CC(C)(C)CC(=O)C=C1CO1 + water, O", "delta_h_kj_per_mol": 64.4}
{"reaction": "CC(C)(C)CC(=O)C(O)C1CO1 + water, O ⇌ CC(C)(C)CC(=O)C(O)C(O)CO", "delta_h_kj_per_mol": -107.2}
{"reaction": "CC(C)(C)CC(=O)C(O)C1CO1 + chlorine, ClCl ⇌ CC(C)(C)C(Cl)C(=O)C(O)C1CO1 + hydrogen chloride, Cl", "delta_h_kj_per_mol": -112.5}
{"reaction": "CC(C)(C)CC(=O)C(O)C1CO1 + hydrogen cyanide, C#N ⇌ CC(C)(C)CC(O)(C#N)C(O)C1CO1", "delta_h_kj_per_mol": -39.4}
{"reaction": "CSc1oc(Br)cc1C(N)=O + chlorine, ClCl ⇌ CSc1oc(Br)c(Cl)c1C(N)=O + hydrogen chloride, Cl", "delta_h_kj_per_mol": -102.0}
{"reaction": "CSc1oc(Br)cc1C(N)=O + methane, C ⇌ CSc1oc(Br)cc1C + formamide, NC=O", "delta_h_kj_per_mol": 35.6}
{"reaction": "CSc1oc(Br)cc1C(N)=O + hydrogen chloride, Cl ⇌ CSc1oc(Cl)cc1C(N)=O + hydrogen bromide, Br", "delta_h_kj_per_mol": 3.1}
{"reaction": "CSc1oc(Br)cc1C(N)=O + hydrogen peroxide, OO ⇌ CS(=O)c1oc(Br)cc1C(N)=O + water, O", "delta_h_kj_per_mol": -202.4}
{"reaction": "C=C(C=CCC#N)c1ccc(N)cc1 + water, O ⇌ C=C(CC(O)CC#N)c1ccc(N)cc1", "delta_h_kj_per_mol": -45.8}
{"reaction": "C=C(C=CCC#N)c1ccc(N)cc1 + 1,3-butadiene, C=CC=C ⇌ N#CCC=CC1(c2ccc(N)cc2)CC=CCC1", "delta_h_kj_per_mol": -141.4}
{"reaction": "C=C(C=CCC#N)c1ccc(N)cc1 + hydrogen chloride, Cl ⇌ CC(Cl)(C=CCC#N)c1ccc(N)cc1", "delta_h_kj_per_mol": -45.6}
{"reaction": "C=C(C=CCC#N)c1ccc(N)cc1 + nitric acid, O[N+](=O)[O-] ⇌ C=C(C=CCC#N)c1ccc(N)c([N+](=O)[O-])c1 + water, O", "delta_h_kj_per_mol": -136.2}
{"reaction": "CS(=O)(=O)CC(=N)O + methane, C ⇌ CC(=N)O + dimethyl sulfone, CS(C)(=O)=O", "delta_h_kj_per_mol": 4.0}
{"reaction": "CS(=O)(=O)CC(=N)O + chlorine, ClCl ⇌ CS(=O)(=O)C(Cl)C(=N)O + hydrogen chloride, Cl", "delta_h_kj_per_mol": -87.6}
{"reaction": "CS(=O)(=O)CC(=N)O + methane, C ⇌ CCS(C)(=O)=O + N=CO", "delta_h_kj_per_mol": 26.4}
{"reaction": "CS(=O)(=O)CC(=N)O + hydrogen, [H][H] ⇌ CS(=O)(=O)CC(N)O", "delta_h_kj_per_mol": -62.8}
{"reaction": "N=C(Cc1ccc(Cl)cc1)Oc1ccccc1 + nitric acid, O[N+](=O)[O-] ⇌ N=C(Cc1ccc(Cl)c([N+](=O)[O-])c1)Oc1ccccc1 + water, O", "delta_h_kj_per_mol": -92.8}
{"reaction": "N=C(Cc1ccc(Cl)cc1)Oc1ccccc1 + methane, C ⇌ CC(=N)Oc1ccccc1 + Cc1ccc(Cl)cc1", "delta_h_kj_per_mol": 9.1}
{"reaction": "N=C(Cc1ccc(Cl)cc1)Oc1ccccc1 + chlorine, ClCl ⇌ N=C(Oc1ccccc1)C(Cl)c1ccc(Cl)cc1 + hydrogen chloride, Cl", "delta_h_kj_per_mol": -109.5}
{"reaction": "N=C(Cc1ccc(Cl)cc1)Oc1ccccc1 + chlorine, ClCl ⇌ N=C(Cc1ccc(Cl)cc1Cl)Oc1ccccc1 + hydrogen chloride, Cl", "delta_h_kj_per_mol": -118.7}
{"reaction": "Oc1cnc(F)cn1 + chlorine, ClCl ⇌ Oc1ncc(F)nc1Cl + hydrogen chloride, Cl", "delta_h_kj_per_mol": -116.5}
{"reaction": "Oc1cnc(F)cn1 + nitric acid, O[N+](=O)[O-] ⇌ O=[N+]([O-])c1nc(O)cnc1F + water, O", "delta_h_kj_per_mol": -86.5}
{"reaction": "Oc1cnc(F)cn1 + chlorine, ClCl ⇌ Oc1cnc(F)c(Cl)n1 + hydrogen chloride, Cl", "delta_h_kj_per_mol": -115.5}
____________

# To do
Which lines before this have "peroxide" in them? List them unchanged.

# Result
{"reaction": "CSc1oc(Br)cc1C(N)=O + hydrogen peroxide, OO ⇌ CS(=O)c1oc(Br)cc1C(N)=O + water, O", "delta_h_kj_per_mol": -202.4}

User Comments - pituitaryadenoma
Posted on: Thirsty for Water
May 11, 2008, 12:03 PMHi Changye, Ha....expecting me? I realize that Chinese text books that teach non-Native chinese is quite different from books used to teach native Chinese. Non-native Chinese text books emphasize a lot on grammar while native Chinese text books for native almost don't talk about grammar. I am sorry for the confusion. I am just speaking it from a native point. I don't why you get the impression that it is a "challenge" to conventional Chinese textbooks, but phrases like this 冰凉凉的, 雪白白的 etc are very commonly used not just in daily conversation, but also modern Chinese literatures. Grammatically, it is also perfectly right. I hope my posts help everyone here, in my opinion, Chinese should be spoken the way native speak it, regardless of what non-native textbooks said. Again, I am sorry if my post cause you more confusion.
Posted on: Thirsty for Water
May 11, 2008, 10:21 AMDear hitokiri, You can use 冰冰涼涼的, it really depends on your context and how your want to form your whole sentence. The most important thing is to make it sound natural and not awkward. In the above examples given by changye, 冰冰涼涼的 is acceptable but does not sound natural, therefore I wouldn't recommend you using it.
Posted on: Thirsty for Water
May 11, 2008, 10:16 AMDear Changye, 冰凉凉的 is actually grammatically correct, it is very commonly used and is a very natural way of describing cool drink by native speakers. So what is often used on the net by the natives is most likely right. 冰凉冰凉的 on the other hand, does not sound natural, there is really no reason to repeat the adjective twice in such a manner. The same goes for 雪白白的.
Posted on: Where Do You Live?
May 10, 2008, 11:37 AMDear Changye, Your examples are all correct. Both 住在上海 and 在上海住 are equally common, both are also equally natural. It is more of personal preference rather than regional. (1)友達に会いに東京へ行きます。 (2)友達に東京へ会いにいきます。 It is just like the above Japanese sentences.
Posted on: 对症下药
May 04, 2008, 09:05 AMHi changye, Your "even lined" style is not easy at all even for a native like me. I can imagine you must have put in tremendous amount of effort to make it happen. よく出来ました、頑張って下さい。
Posted on: 对症下药
May 04, 2008, 08:52 AMHi Jenny, 不客气。 我认为本文的错误主要是医学理念和概念上的错误。而非知识上的错误。生病了去看药剂师,而药剂师也越线诊断未见过面的病人并“开药”给病人,这样的行为是不应该被鼓励的。 另一方面,药剂师对“症状”下药就犯医学上最严重的错误。现代医学概念是对“病”下药而非对“症状”下药,由于药剂师本身没有接受过正规的疾病诊断训练,而以对“症”下药的方式开药给病人,是种非常危险的行为。一种症状可以有很多种鉴别诊断,鉴别诊断下的每一种疾病未必有着同一种方式治疗,相反的,很多时候,虽有同样的病征,但其治疗方式却天壤之别。相互对调的话,重者可以造成死亡。 而本课中所提及的鼻塞,嗓子痛,流鼻涕和咳嗽,有很多种鉴别诊断,该药剂师只听一面之词就草率下定客人的太太患了感冒,是非常不服责任的行为。这4种病征的鉴别诊断主要包括感冒,花粉症,敏感,喉咙炎,流行性感冒,鼻涕倒流征候群,百日咳,鼻窦炎和急性支气管炎。以上每一种疾病都有不同的治疗方法,药剂师以对“症状”开药,而完全忽略医学上最重要的鉴别诊断是非常危险的,再者,也没有达到本课中对症下药一词所要传达的真正含义。 医生是以对“病”下药的概念治疗患者,对“症状”下药的治疗方式一般是用于连医生或医学家都不知道的奇难杂症或是没有治疗方法的疾病,如普通感冒。所以,本课中,除非非常确定病人患的是普通感冒,不然以对“症状”下药的方式来治疗,并不恰当而且非常危险。 虽说药剂师这样的行为在中国比比皆是,但却不应该被鼓励或宣传。有病看医生才是王道。好啦,不说医学了,这本是中文课,不想再打扰大家学中文的雅兴。^_^ Hi koreankilla, Evidence based medicine has shown that cold cannot be caused by weather change. Weather changes may downgrade your body immune system, but if you are not exposed to the virus that can cause a cold, you are not going to get a cold. It is like if you are not exposed to HIV, you cannot get AIDS. Cold air can induce asthma, but it is asthma, not cold. The treatment for asthma is very different from cold. Hi auntie68, Regardless of which country they are trained, licensed pharmacists are ONLY being trained in the area of pharmacology and related fields, that is their specialty. They, however, are not trained and not qualify to give patients diagnosis. Giving diagnosis required special clinical training in which pharmacists are not subjected to during their schooling. It is very dangerous for a pharmacists to give diagnosis. They don't have the knowledge and experience to do so. Even a doctor requires years of training to be able give a correct diagnosis. Sorry, no offend to pharmacists. Hi Changye, Your written Chinese is awesome, you are way ahead of most non-native learning Chinese. I like 古汉语 too, 找天我们来研究研究。 Hi Henning, 吃不来 is not the most common term used by most Chinese, regardless of region. 吃不惯 is a more common term.
Posted on: Formal Introduction
May 02, 2008, 05:05 AMTo Boran, 大家好 and 你们好 are the same if you are addressing the same people. Either one will be fine.
Posted on: 对症下药
May 02, 2008, 04:24 AMguolanusa, 你知道吗? 由于医生和大众滥用抗生素的结果,导致大部分的病菌出现抵抗能力。青霉素就是一个例子,青霉素原来对很多众病菌都很有效,但如今其用途已大不如从前。 另一方面,每种病菌都需要不一样的抗生素的治疗,市面根本就没有万能抗生素,没有一种抗生素是可以治疗所有病菌的。滥用抗生素,除了对你身体造成伤害,也可能造成该病菌产生抵抗能力,以后如果你再患同样的病,就不能用同一种药了,到时候你可能要花更多的钱来买更贵的药。
Posted on: 对症下药
May 02, 2008, 04:13 AM或许我大惊小怪,或许我犯了职业病。但是,基于中文播客本质上属教育性教材,虽说其重点在于提升非中文使用者的中文能力,但是,这里所传达的常识也会随之进入你的脑海里。久而久之,你也神不知鬼不觉的接受这里所传达的讯息,这才是真正可怕的地方。这也就是为什么普罗大众对这样一般的医学常识有着错误的观点。就是因为连教育工作者对这方面的常识也只是一知半解,而错误讯息从教育工作者传出之后,便一传十,十传百,以讹传讹,造成大众的误解。 小弟以为,这里的主持人都很棒,很尽责的传授中文知识,发扬中华文化,是非常值得敬佩的,我也知道主持人并无心,因为这也是一般民众所犯的错误。所以我并不怪中文播客,我只是希望cpod的人能理解,由于你们的播客深受广大民众的欢迎,你们在这里所传达的任何知识和看法,多多少少都会对民众有一定的影响,而这些影响是你们往往看不到的。 如果大家觉得我太敏感,我向大家道歉。我也只是希望在听的大家对这样的一般医学常识能更准确的了解。
Posted on: Thirsty for Water
May 11, 2008, 02:41 PMHi changye, are welcome, I hope I can be helpful. 散散步 is the most commonly used one. 散步散步 can be heard too, but not very common, and this is definitely very colloquial. Your chinese level is very high, I suggest you study classical/ancient chinese, every native chinese speakers who went through 12 years of basic education will have to study classical chinese, by the time they finish high schools, most of them can read basic classical chinese, the knowledge of classical chinese is what truly form the language basis of a chinese native. Without knowledge of classical chinese, you can never be considered fluent or proficient in Chinese language. You will also be able to understand Chinese grammar better if you have knowledge of classical chinese, you will also feel that you have the skill to play around with words...